Write out the material below again, unchanged.

Crystal structures (computed, machine-learned potential, ±0.07 eV per atom)

La3Pt4Zn4
Space group Immm (No. 71), 22 atoms in the conventional cell
Cell: a = 4.147 Å, b = 7.454 Å, c = 14.333 Å
La ×2; neighbours 6 Pt at 3.06–3.11 Å, 8 Zn at 3.55 Å, 6 La at 4.14 Å
La ×4; neighbours 8 Pt at 3.06–3.95 Å, 6 Zn at 3.16–3.20 Å, 5 La at 3.62–4.15 Å
Zn ×8; neighbours 4 Pt at 2.60–2.77 Å, 1 Zn at 2.88 Å, 5 La at 3.16–3.55 Å
Pt ×4; neighbours 6 Zn at 2.60–2.77 Å, 5 La at 3.06–3.95 Å
Pt ×4; neighbours 2 Zn at 2.63 Å, 1 Pt at 2.95 Å, 6 La at 3.06–3.12 Å
Volume 221.5 Å³ per formula unit, formation energy -9.26 eV per formula unit

LaPu3
Space group P6_3/mmc (No. 194), 8 atoms in the conventional cell
Cell: a = 7.004 Å, c = 5.605 Å
La ×2; neighbours 12 Pu at 3.50 Å, 6 La at 4.92 Å
Pu ×6; neighbours 8 Pu at 3.36–3.64 Å, 4 La at 3.50 Å
Volume 119.0 Å³ per formula unit, formation energy 0.36 eV per formula unit
Same arrangement of atoms: NbRh3, Mg3Y

RbLaS2
Space group R-3m (No. 166), 12 atoms in the conventional cell
Cell: a = 4.276 Å, c = 22.740 Å
Rb ×3; neighbours 6 S at 3.35 Å
La ×3; neighbours 6 S at 2.91 Å
S ×6; neighbours 3 La at 2.91 Å, 3 Rb at 3.35 Å
Volume 120.0 Å³ per formula unit, formation energy -8.62 eV per formula unit
Same arrangement of atoms: RbYS2, TlSbTe2, RbCeS2, KYbO2

Crystal structures (±5 kJ/mol per atom)

La7Rh3
Space group P6_3mc (No. 186), 20 atoms in the conventional cell
Cell: a = 10.185 Å, c = 6.467 Å
La ×2 at 0.6667 0.3333 0.5665; neighbours 3 Rh at 2.94 Å, 12 La at 3.65–4.07 Å
La ×6 at 0.8749 0.7498 0.7814; neighbours 4 Rh at 2.96–3.78 Å, 11 La at 3.78–3.93 Å
La ×6 at 0.4599 0.9197 0.5921; neighbours 4 Rh at 2.89–3.63 Å, 11 La at 3.53–4.07 Å
Rh ×6 at 0.1886 0.3771 0.8401; neighbours 9 La at 2.89–3.78 Å
Volume 290.5 Å³ per formula unit, formation energy -443 kJ/mol

---

La4Rh3
Space group I-43d (No. 220), 28 atoms in the conventional cell
Cell: a = 8.931 Å
La ×16 at 0.4429 0.9429 0.5571; neighbours 6 Rh at 2.85–3.36 Å, 11 La at 3.59–4.13 Å
Rh ×12 at 0.5000 0.2500 0.6250; neighbours 8 La at 2.85–3.36 Å
Volume 178.1 Å³ per formula unit, formation energy -403 kJ/mol

---

LaRh
Space group Cmcm (No. 63), 8 atoms in the conventional cell
Cell: a = 3.961 Å, b = 11.151 Å, c = 4.224 Å
La ×4 at 0.0000 0.6393 0.7500; neighbours 7 Rh at 2.95–3.21 Å, 10 La at 3.76–4.22 Å
Rh ×4 at 0.0000 0.9128 0.7500; neighbours 2 Rh at 2.87 Å, 7 La at 2.95–3.21 Å
Volume 46.6 Å³ per formula unit, formation energy -123 kJ/mol

---

La2Rh7
Space group P6_3/mmc (No. 194), 36 atoms in the conventional cell
Cell: a = 5.288 Å, c = 26.178 Å
La ×4 at 0.3333 0.6667 0.0292; neighbours 12 Rh at 3.03–3.38 Å, 4 La at 3.41–3.79 Å
La ×4 at 0.6667 0.3333 0.6739; neighbours 18 Rh at 3.06–3.51 Å, 2 La at 3.79–3.98 Å
Rh ×4 at 0.0000 0.0000 0.1676; neighbours 9 Rh at 2.62–3.05 Å, 3 La at 3.06 Å
Rh ×6 at 0.6667 0.8333 0.7500; neighbours 8 Rh at 2.64 Å, 4 La at 3.31 Å
Rh ×12 at 0.3329 0.1665 0.0860; neighbours 7 Rh at 2.61–2.72 Å, 5 La at 3.03–3.51 Å
Rh ×4 at 0.6667 0.3333 0.3331; neighbours 9 Rh at 2.61–3.05 Å, 3 La at 3.06 Å
Rh ×2 at 0.0000 0.0000 0.5000; neighbours 6 Rh at 2.72 Å, 6 La at 3.15 Å
Volume 158.5 Å³ per formula unit, formation energy -347 kJ/mol

---

La3Rh2
Space group R-3 (No. 148), 45 atoms in the conventional cell
Cell: a = 8.950 Å, c = 16.991 Å
La ×3 at 0.0000 0.0000 0.0000; neighbours 6 Rh at 3.07 Å, 8 La at 3.45–3.53 Å
La ×6 at 0.6667 0.3333 0.5367; neighbours 6 Rh at 2.95–3.16 Å, 10 La at 3.45–4.14 Å

Crystal structures (computed, machine-learned potential, ±0.07 eV per atom)

La3Pt4Zn4
Space group Immm (No. 71), 22 atoms in the conventional cell
Cell: a = 4.147 Å, b = 7.454 Å, c = 14.333 Å
La ×2; neighbours 6 Pt at 3.06–3.11 Å, 8 Zn at 3.55 Å, 6 La at 4.14 Å
La ×4; neighbours 8 Pt at 3.06–3.95 Å, 6 Zn at 3.16–3.20 Å, 5 La at 3.62–4.15 Å
Zn ×8; neighbours 4 Pt at 2.60–2.77 Å, 1 Zn at 2.88 Å, 5 La at 3.16–3.55 Å
Pt ×4; neighbours 6 Zn at 2.60–2.77 Å, 5 La at 3.06–3.95 Å
Pt ×4; neighbours 2 Zn at 2.63 Å, 1 Pt at 2.95 Å, 6 La at 3.06–3.12 Å
Volume 221.5 Å³ per formula unit, formation energy -9.26 eV per formula unit

LaPu3
Space group P6_3/mmc (No. 194), 8 atoms in the conventional cell
Cell: a = 7.004 Å, c = 5.605 Å
La ×2; neighbours 12 Pu at 3.50 Å, 6 La at 4.92 Å
Pu ×6; neighbours 8 Pu at 3.36–3.64 Å, 4 La at 3.50 Å
Volume 119.0 Å³ per formula unit, formation energy 0.36 eV per formula unit
Same arrangement of atoms: NbRh3, Mg3Y

RbLaS2
Space group R-3m (No. 166), 12 atoms in the conventional cell
Cell: a = 4.276 Å, c = 22.740 Å
Rb ×3; neighbours 6 S at 3.35 Å
La ×3; neighbours 6 S at 2.91 Å
S ×6; neighbours 3 La at 2.91 Å, 3 Rb at 3.35 Å
Volume 120.0 Å³ per formula unit, formation energy -8.62 eV per formula unit
Same arrangement of atoms: RbYS2, TlSbTe2, RbCeS2, KYbO2

Crystal structures (±5 kJ/mol per atom)

La7Rh3
Space group P6_3mc (No. 186), 20 atoms in the conventional cell
Cell: a = 10.185 Å, c = 6.467 Å
La ×2 at 0.6667 0.3333 0.5665; neighbours 3 Rh at 2.94 Å, 12 La at 3.65–4.07 Å
La ×6 at 0.8749 0.7498 0.7814; neighbours 4 Rh at 2.96–3.78 Å, 11 La at 3.78–3.93 Å
La ×6 at 0.4599 0.9197 0.5921; neighbours 4 Rh at 2.89–3.63 Å, 11 La at 3.53–4.07 Å
Rh ×6 at 0.1886 0.3771 0.8401; neighbours 9 La at 2.89–3.78 Å
Volume 290.5 Å³ per formula unit, formation energy -443 kJ/mol

---

La4Rh3
Space group I-43d (No. 220), 28 atoms in the conventional cell
Cell: a = 8.931 Å
La ×16 at 0.4429 0.9429 0.5571; neighbours 6 Rh at 2.85–3.36 Å, 11 La at 3.59–4.13 Å
Rh ×12 at 0.5000 0.2500 0.6250; neighbours 8 La at 2.85–3.36 Å
Volume 178.1 Å³ per formula unit, formation energy -403 kJ/mol

---

LaRh
Space group Cmcm (No. 63), 8 atoms in the conventional cell
Cell: a = 3.961 Å, b = 11.151 Å, c = 4.224 Å
La ×4 at 0.0000 0.6393 0.7500; neighbours 7 Rh at 2.95–3.21 Å, 10 La at 3.76–4.22 Å
Rh ×4 at 0.0000 0.9128 0.7500; neighbours 2 Rh at 2.87 Å, 7 La at 2.95–3.21 Å
Volume 46.6 Å³ per formula unit, formation energy -123 kJ/mol

---

La2Rh7
Space group P6_3/mmc (No. 194), 36 atoms in the conventional cell
Cell: a = 5.288 Å, c = 26.178 Å
La ×4 at 0.3333 0.6667 0.0292; neighbours 12 Rh at 3.03–3.38 Å, 4 La at 3.41–3.79 Å
La ×4 at 0.6667 0.3333 0.6739; neighbours 18 Rh at 3.06–3.51 Å, 2 La at 3.79–3.98 Å
Rh ×4 at 0.0000 0.0000 0.1676; neighbours 9 Rh at 2.62–3.05 Å, 3 La at 3.06 Å
Rh ×6 at 0.6667 0.8333 0.7500; neighbours 8 Rh at 2.64 Å, 4 La at 3.31 Å
Rh ×12 at 0.3329 0.1665 0.0860; neighbours 7 Rh at 2.61–2.72 Å, 5 La at 3.03–3.51 Å
Rh ×4 at 0.6667 0.3333 0.3331; neighbours 9 Rh at 2.61–3.05 Å, 3 La at 3.06 Å
Rh ×2 at 0.0000 0.0000 0.5000; neighbours 6 Rh at 2.72 Å, 6 La at 3.15 Å
Volume 158.5 Å³ per formula unit, formation energy -347 kJ/mol

---

La3Rh2
Space group R-3 (No. 148), 45 atoms in the conventional cell
Cell: a = 8.950 Å, c = 16.991 Å
La ×3 at 0.0000 0.0000 0.0000; neighbours 6 Rh at 3.07 Å, 8 La at 3.45–3.53 Å
La ×6 at 0.6667 0.3333 0.5367; neighbours 6 Rh at 2.95–3.16 Å, 10 La at 3.45–4.14 Å